What are you scared of?

Lets see...

Spiders- No need in explaining

Zombies- I'm fine with video games or movies about them, but them in real life makes me freak

Unrelated to the text above, numbers from a calculation:
~~~
# Conformers (calculated, gas phase, atoms numbered as in the SMILES, hydrogens last, machine-learned potential, ±0.4 kJ/mol)

## CC#C[C@@H](Br)CCCC#N

{"conformer": "1", "shape": "C3-C4-C6-C7 -56°; C4-C6-C7-C8 -179°; C6-C7-C8-C9 -61°", "relative_energy_kj_per_mol": 0.0}
{"conformer": "2", "shape": "C3-C4-C6-C7 -72°; C4-C6-C7-C8 59°; C6-C7-C8-C9 57°", "relative_energy_kj_per_mol": 0.6}
{"conformer": "3", "shape": "C3-C4-C6-C7 -56°; C4-C6-C7-C8 176°; C6-C7-C8-C9 61°", "relative_energy_kj_per_mol": 1.9}
{"conformer": "4", "shape": "C3-C4-C6-C7 55°; C4-C6-C7-C8 55°; C6-C7-C8-C9 55°", "relative_energy_kj_per_mol": 2.4}
{"conformer": "5", "shape": "C3-C4-C6-C7 61°; C4-C6-C7-C8 179°; C6-C7-C8-C9 -63°", "relative_energy_kj_per_mol": 2.5}

## CC#C[C@@H](Br)CCCCO

{"conformer": "1", "shape": "C3-C4-C6-C7 -56°; C4-C6-C7-C8 179°; C6-C7-C8-C9 179°; C7-C8-C9-O10 65°; C8-C9-O10-H23 -68°", "relative_energy_kj_per_mol": 0.0}
{"conformer": "2", "shape": "C3-C4-C6-C7 64°; C4-C6-C7-C8 180°; C6-C7-C8-C9 -176°; C7-C8-C9-O10 61°; C8-C9-O10-H23 66°", "relative_energy_kj_per_mol": 0.2}
{"conformer": "3", "shape": "C3-C4-C6-C7 -53°; C4-C6-C7-C8 -155°; C6-C7-C8-C9 67°; C7-C8-C9-O10 58°; C8-C9-O10-H23 -74°", "relative_energy_kj_per_mol": 0.5}
{"conformer": "4", "shape": "C3-C4-C6-C7 64°; C4-C6-C7-C8 179°; C6-C7-C8-C9 -179°; C7-C8-C9-O10 -177°; C8-C9-O10-H23 -61°", "relative_energy_kj_per_mol": 1.1}
{"conformer": "5", "shape": "C3-C4-C6-C7 173°; C4-C6-C7-C8 -178°; C6-C7-C8-C9 179°; C7-C8-C9-O10 179°; C8-C9-O10-H23 180°", "relative_energy_kj_per_mol": 1.3}

## CC#C[C@@H](Br)CCN

{"conformer": "1", "shape": "C3-C4-C6-C7 171°; C4-C6-C7-N8 -61°; C6-C7-N8-H17 -75°", "relative_energy_kj_per_mol": 0.0}
{"conformer": "2", "shape": "C3-C4-C6-C7 66°; C4-C6-C7-N8 64°; C6-C7-N8-H17 72°", "relative_energy_kj_per_mol": 0.9}
{"conformer": "3", "shape": "C3-C4-C6-C7 57°; C4-C6-C7-N8 57°; C6-C7-N8-H17 162°", "relative_energy_kj_per_mol": 3.1}
{"conformer": "4", "shape": "C3-C4-C6-C7 64°; C4-C6-C7-N8 -180°; C6-C7-N8-H17 61°", "relative_energy_kj_per_mol": 5.0}
{"conformer": "5", "shape": "C3-C4-C6-C7 -59°; C4-C6-C7-N8 177°; C6-C7-N8-H17 -71°", "relative_energy_kj_per_mol": 5.6}

## CC#C[C@@H](Br)CCc1ccc(F)cc1

{"conformer": "1", "shape": "C3-C4-C6-C7 175°; C4-C6-C7-C8 -57°; C6-C7-C8-C9 104°", "relative_energy_kj_per_mol": 0.0}
{"conformer": "2", "shape": "C3-C4-C6-C7 62°; C4-C6-C7-C8 60°; C6-C7-C8-C9 75°", "relative_energy_kj_per_mol": 0.8}
{"conformer": "3", "shape": "C3-C4-C6-C7 -56°; C4-C6-C7-C8 -180°; C6-C7-C8-C9 89°", "relative_energy_kj_per_mol": 3.3}
{"conformer": "4", "shape": "C3-C4-C6-C7 -68°; C4-C6-C7-C8 60°; C6-C7-C8-C9 69°", "relative_energy_kj_per_mol": 4.2}
{"conformer": "5", "shape": "C3-C4-C6-C7 175°; C4-C6-C7-C8 -178°; C6-C7-C8-C9 97°", "relative_energy_kj_per_mol": 4.8}

## CC#C[C@@H](Br)CCc1ccc([N+](=O)[O-])cc1

{"conformer": "1", "shape": "C3-C4-C6-C7 175°; C4-C6-C7-C8 -58°; C6-C7-C8-C9 105°; C10-C11-N12-O13 2°", "relative_energy_kj_per_mol": 0.0}
{"conformer": "2", "shape": "C3-C4-C6-C7 61°; C4-C6-C7-C8 60°; C6-C7-C8-C9 -103°; C10-C11-N12-O13 179°", "relative_energy_kj_per_mol": 0.8}
{"conformer": "3", "shape": "C3-C4-C6-C7 -68°; C4-C6-C7-C8 60°; C6-C7-C8-C9 -109°; C10-C11-N12-O13 -1°", "relative_energy_kj_per_mol": 1.3}
{"conformer": "4", "shape": "C3-C4-C6-C7 -56°; C4-C6-C7-C8 -180°; C6-C7-C8-C9 90°; C10-C11-N12-O13 -1°", "relative_energy_kj_per_mol": 2.3}
~~~
The text goes on here.

The Universe- It's so big, something has to be out there, and watching Discovery Channel 24/7 (which I do) dosen't help with this

Heights- I'm not exactly afraid of heights, but if it's open (not behind a window or anything), then I think I could possibly fall out and die

Rollercoasters- I don't get this, I love them, but I get so scared when I go on them

That's pretty much it.
Sky diving, and then I miss the target, I land into a lake, and sink to the bottum, and then suddenly, I swim ashore, and notice that there is a giant octapus about to eat me....

Then I woke up
well this is gonna be long

dead things
load noises in the night
guns firing at me(lol)
the bully at school
things jumping out at me

theres a lot more but im scared of squere eyes(not really just not bothered)

got more

pain(but i have broke my arm had a concussion and fell about 2000 times OUCH!)
being at any angle inbetween 180 and 140(no idea why)
upside down(on rollercoasters)
a certain rollercoaster callad cat and mouse with sharp 90 degree turns 20 feet in air without any tilting

I don't know why I'm so afraid of fungi. I'm also afraid of poison and poisoned food or drink.
Roller coasters... *Shudder*

And at one point, I woke up one morning and felt like there was somebody following me... and I had this odd fear of being eaten alive...
Fear of the dark and fearing death are both a part of human nature, I would say. We're naturally afraid of the unknown, things we cant understand.
It's not really the dark that people are scared of - it's what could be there. Same with death - we don't actually know what comes after... and so, we're scared.

Personally, I'm a wee bit frightened of heights, though I think a lot of people get that. The vertigo sure doesn't help.. :/
Your Staraptor.
And Afraid of heights....
Bad username choice right thar.

Luigibuster8989 said:
Turantulas >.>
/me has a pet Turantula. :O

Let's see...

Horror movies.
Alien movies, Zombie movies, Disaster Movies, etc. are ok, but I never watched a 'real' horror movie cuz I'm a wimp.

Other stuff I didn't think of.
MrGatr said:
^Seems resonable for someone to be scared of, but Spiders, really?!?!?!?!?

This is completely reasonable. Spiders creep. me. out.

Mainly poisonous and big spiders. Some spiders are bigger than really big humans.
Alright, I am very scared of this:



[simulation data, not part of this piece]
~~~
Vibrations (computed, gas phase, harmonic):

**NC[C@@H]1N[C@H](B(O)O)Cc2c(Cl)cc(Cl)cc21, C10H13BCl2N2O2**

Vibrational wavenumbers, cm⁻¹: 28, 52, 69, 81, 91, 131, 149, 178, 183, 207, 228, 246, 276, 318, 335, 354, 386, 416, 447, 478, 492, 522, 546, 561, 564, 601, 657, 672, 697, 738, 761, 834, 847, 856, 875, 882, 899, 910, 915, 938, 1004, 1022, 1042, 1057, 1088, 1127, 1134, 1165, 1188, 1206, 1211, 1228, 1237, 1268, 1297, 1305, 1332, 1357, 1381, 1388, 1399, 1410, 1441, 1459, 1475, 1477, 1496, 1512, 1609, 1633, 1669, 2936, 2961, 3021, 3037, 3094, 3098, 3204, 3224, 3493, 3496, 3579, 3805, 3854
Zero-point energy: 147.0 kcal/mol
Entropy at 298.15 K (vibrations below 60 cm^-1 counted as 60): 540.3 J/(mol K)
Rotational constants (GHz): 0.536, 0.247, 0.184

**NC[C@@H]1N[C@@H](S)NC[C@@H]1C(N)=O, C6H14N4OS**

Vibrational wavenumbers, cm⁻¹: 61, 91, 110, 165, 177, 196, 207, 261, 290, 297, 322, 358, 416, 425, 474, 494, 531, 539, 646, 676, 692, 730, 761, 797, 834, 853, 881, 898, 926, 963, 1010, 1037, 1067, 1081, 1106, 1115, 1137, 1155, 1179, 1210, 1243, 1281, 1284, 1308, 1324, 1349, 1358, 1376, 1410, 1440, 1454, 1488, 1491, 1524, 1530, 1638, 1660, 1737, 2715, 3024, 3027, 3050, 3068, 3070, 3104, 3109, 3488, 3492, 3506, 3508, 3574, 3680
Zero-point energy: 139.4 kcal/mol
Entropy at 298.15 K (vibrations below 60 cm^-1 counted as 60): 452.0 J/(mol K)
Rotational constants (GHz): 1.270, 0.633, 0.494

-----

Conformers (computed, gas phase, atoms numbered as in the SMILES, hydrogens last, machine-learned potential, ±0.1 kcal/mol)

CC(C)[C@H]1C[C@H](Br)N1:

{"conformer": "1", "shape": "C1-C2-C4-C5 -168°", "relative_energy_kcal_per_mol": 0.00}
{"conformer": "2", "shape": "C1-C2-C4-C5 71°", "relative_energy_kcal_per_mol": 1.14}
{"conformer": "3", "shape": "C1-C2-C4-C5 -47°", "relative_energy_kcal_per_mol": 1.20}
{"conformer": "4", "shape": "C1-C2-C4-C5 75°", "relative_energy_kcal_per_mol": 4.04}

CC(C)[C@H]1C[C@@H](Br)N1:

{"conformer": "1", "shape": "C1-C2-C4-C5 -164°", "relative_energy_kcal_per_mol": 0.00}
{"conformer": "2", "shape": "C1-C2-C4-C5 -167°", "relative_energy_kcal_per_mol": 0.16}
{"conformer": "3", "shape": "C1-C2-C4-C5 73°", "relative_energy_kcal_per_mol": 1.07}
{"conformer": "4", "shape": "C1-C2-C4-C5 72°", "relative_energy_kcal_per_mol": 2.48}

CCNc1cccc(F)c1:

{"conformer": "1", "shape": "C1-C2-N3-C4 -173°; C2-N3-C4-C5 164°", "relative_energy_kcal_per_mol": 0.00}
{"conformer": "2", "shape": "C1-C2-N3-C4 -66°; C2-N3-C4-C5 160°", "relative_energy_kcal_per_mol": 0.50}
{"conformer": "3", "shape": "C1-C2-N3-C4 88°; C2-N3-C4-C5 -15°", "relative_energy_kcal_per_mol": 1.10}

CP(C)[C@H](Nc1ccc([N+](=O)[O-])cc1)C(=O)O:

{"conformer": "1", "shape": "C1-P2-C4-N5 -46°; P2-C4-N5-C6 109°; C4-N5-C6-C7 -21°; C8-C9-N10-O11 179°; P2-C4-C15-O16 110°", "relative_energy_kcal_per_mol": 0.00}
{"conformer": "2", "shape": "C1-P2-C4-N5 90°; P2-C4-N5-C6 153°; C4-N5-C6-C7 23°; C8-C9-N10-O11 -180°; P2-C4-C15-O16 -78°", "relative_energy_kcal_per_mol": 0.09}
{"conformer": "3", "shape": "C1-P2-C4-N5 178°; P2-C4-N5-C6 176°; C4-N5-C6-C7 -16°; C8-C9-N10-O11 179°; P2-C4-C15-O16 -94°", "relative_energy_kcal_per_mol": 0.40}
{"conformer": "4", "shape": "C1-P2-C4-N5 -176°; P2-C4-N5-C6 85°; C4-N5-C6-C7 167°; C8-C9-N10-O11 -1°; P2-C4-C15-O16 -76°", "relative_energy_kcal_per_mol": 1.39}
{"conformer": "5", "shape": "C1-P2-C4-N5 -83°; P2-C4-N5-C6 149°; C4-N5-C6-C7 -157°; C8-C9-N10-O11 -1°; P2-C4-C15-O16 -82°", "relative_energy_kcal_per_mol": 2.03}

CC(=O)O[C@H]1C[C@H](Cc2ccccc2)OC1=O:
~~~
Back to the piece.

If you were scared of this vid, or any of the vids around it, say that you were
What!!!!! Do you know how many people go on You tube every day?...!!!!!
The only thing I'm scared of is any injuries that come in my way when I'm competing in the largest Track & Field competitions. This already happened to me once. I train hours a day and would hate to see something I work so hard for just collapse right in front of my eyes.